Material:
~~~
## Relaxed crystal structures (calculated, ±0.03 eV per atom)

NI
Space group Amm2 (No. 38), 4 atoms in the conventional cell
Cell: a = 3.415 Å, b = 3.828 Å, c = 6.235 Å
I ×2 at 0.0000 0.5000 0.8470; neighbours 2 N at 2.09 Å
N ×2 at 0.5000 0.5000 0.6526; neighbours 2 I at 2.09 Å
Volume 40.8 Å³ per formula unit, formation energy 3.91 eV per formula unit

NaPr4N2I7
Space group Pna2_1 (No. 33), 56 atoms in the conventional cell
Cell: a = 13.872 Å, b = 10.827 Å, c = 11.823 Å
Na ×4 at 0.0930 0.9510 0.7531; neighbours 6 I at 2.99–3.34 Å
Pr ×4 at 0.5878 0.8876 0.5546; neighbours 2 N at 2.28–2.31 Å, 6 I at 3.14–4.01 Å
Pr ×4 at 0.1055 0.4126 0.8189; neighbours 2 N at 2.30 Å, 5 I at 3.11–4.01 Å
Pr ×4 at 0.5873 0.8747 0.0800; neighbours 2 N at 2.31–2.33 Å, 6 I at 3.20–3.75 Å
Pr ×4 at 0.5879 0.1254 0.3155; neighbours 2 N at 2.32 Å, 7 I at 3.18–4.10 Å
I ×4 at 0.9701 0.1856 0.7936; neighbours 1 Na at 3.10 Å, 3 Pr at 3.11–3.87 Å
I ×4 at 0.2966 0.1894 0.2996; neighbours 1 Na at 3.27 Å, 5 Pr at 3.30–4.10 Å
I ×4 at 0.2707 0.8701 0.0856; neighbours 4 Pr at 3.28–3.75 Å
I ×4 at 0.2372 0.6017 0.3285; neighbours 1 Na at 3.00 Å, 4 Pr at 3.22–4.01 Å
I ×4 at 0.2554 0.4225 0.0349; neighbours 4 Pr at 3.25–4.08 Å, 1 Na at 3.34 Å
I ×4 at 0.0570 0.1737 0.1122; neighbours 1 Na at 2.99 Å, 2 Pr at 3.14–3.27 Å
I ×4 at 0.4811 0.6459 0.9633; neighbours 1 Na at 3.11 Å, 2 Pr at 3.18–3.20 Å
N ×4 at 0.5046 0.9879 0.9429; neighbours 4 Pr at 2.28–2.33 Å
N ×4 at 0.9972 0.4936 0.1916; neighbours 4 Pr at 2.31 Å
Volume 443.9 Å³ per formula unit, formation energy -23.86 eV per formula unit
~~~

Request:
Which lines before this have "energy" in them? List them unchanged.

Reply:
Volume 40.8 Å³ per formula unit, formation energy 3.91 eV per formula unit
Volume 443.9 Å³ per formula unit, formation energy -23.86 eV per formula unit